How many lines below contain "KMo2P3O13"?

<<<
Relaxed crystal structure (computed, ±0.03 eV/atom)

KMo2P3O13
Space group C2/c (No. 15), 76 atoms in the conventional cell
Cell: a = 10.750 Å, b = 14.004 Å, c = 8.774 Å, β = 126.71 °
K ×4; neighbours 6 O at 2.70–2.93 Å
Mo ×8; neighbours 6 O at 1.66–2.27 Å
P ×4; neighbours 4 O at 1.52–1.54 Å
P ×8; neighbours 4 O at 1.49–1.60 Å
O ×8; neighbours 1 P at 1.52 Å, 1 Mo at 1.98 Å
O ×8; neighbours 1 P at 1.54 Å, 1 Mo at 2.03 Å, 1 K at 2.85 Å
O ×8; neighbours 1 P at 1.52 Å, 1 Mo at 2.01 Å
O ×8; neighbours 1 P at 1.49 Å, 1 Mo at 2.27 Å, 1 K at 2.93 Å
O ×8; neighbours 1 Mo at 1.66 Å
O ×8; neighbours 1 P at 1.53 Å, 1 Mo at 2.04 Å, 1 K at 2.70 Å
O ×4; neighbours 2 P at 1.60 Å
Volume 264.7 Å³ per formula unit, formation energy -2.347 eV/atom

Li8Ni7TiO16
Space group P1 (No. 1), 32 atoms in the conventional cell
Cell: a = 6.413 Å, b = 6.466 Å, c = 7.592 Å, α = 65.20 °, β = 76.27 °, γ = 72.59 °
Li ×1 at 0.8163 0.6802 0.9254
Li ×1 at 0.6981 0.8084 0.5448
Li ×1 at 0.4488 0.0563 0.8105
Li ×1 at 0.0636 0.4456 0.6892
Li ×1 at 0.9373 0.5520 0.3215
Li ×1 at 0.5543 0.9311 0.1916
Li ×1 at 0.3095 0.1894 0.4394
Li ×1 at 0.1796 0.3226 0.0823
Ti ×1 at 0.9920 0.0041 0.0095
Ni ×1 at 0.6249 0.3760 0.8740
Ni ×1 at 0.1277 0.8757 0.3778
Ni ×1 at 0.2500 0.7466 0.7491
Ni ×1 at 0.8762 0.1236 0.6256
Ni ×1 at 0.5039 0.5058 0.4964
Ni ×1 at 0.7475 0.2501 0.2530
Ni ×1 at 0.3735 0.6235 0.1273
O ×1 at 0.9213 0.3240 0.9708
O ×1 at 0.5024 0.7096 0.8636
O ×1 at 0.7407 0.0321 0.8928
O ×1 at 0.3542 0.4365 0.7514
O ×1 at 0.7627 0.4714 0.5896
O ×1 at 0.9885 0.7772 0.6593
O ×1 at 0.4159 0.8201 0.4706
O ×1 at 0.1455 0.0668 0.7269
O ×1 at 0.8473 0.9107 0.2662
O ×1 at 0.6009 0.1825 0.5347
O ×1 at 0.0179 0.2064 0.3682
O ×1 at 0.2495 0.5377 0.3932
O ×1 at 0.6295 0.5887 0.2276
O ×1 at 0.2803 0.9480 0.0913
O ×1 at 0.4625 0.3103 0.1509
O ×1 at 0.1068 0.6606 0.0425
Volume 270.4 Å³ per formula unit, formation energy −1.779 eV/atom

* * *

Relaxed crystal structures (calculated, ±0.05 eV/atom)

K2LiBO3
Space group C2 (No. 5), 28 atoms in the conventional cell
Cell: a = 8.670 Å, b = 6.039 Å, c = 7.291 Å, β = 102.93 °
K ×4 at 0.1740 0.3364 0.1765; neighbours 8 O at 2.58–3.50 Å
K ×2 at 0.0000 0.8374 0.0000; neighbours 8 O at 2.81–3.35 Å
K ×2 at 0.0000 0.9987 0.5000; neighbours 8 O at 2.66–3.04 Å
Li ×4 at 0.8645 0.5940 0.5316; neighbours 4 O at 1.90–2.00 Å
B ×4 at 0.8525 0.3611 0.2833; neighbours 3 O at 1.37–1.40 Å
O ×4 at 0.9322 0.5638 0.2873; neighbours 1 B at 1.40 Å, 2 Li at 1.96–2.00 Å, 4 K at 2.75–3.04 Å
O ×4 at 0.8703 0.1921 0.1646; neighbours 1 B at 1.37 Å, 6 K at 2.58–3.29 Å
O ×4 at 0.2402 0.3338 0.5844; neighbours 1 B at 1.40 Å, 2 Li at 1.90–1.91 Å, 6 K at 2.66–3.50 Å
Volume 93.0 Å³ per formula unit, formation energy -2.320 eV/atom

---

KCaPrWO6
Space group P1 (No. 1), 40 atoms in the conventional cell
Cell: a = 8.231 Å, b = 8.258 Å, c = 8.259 Å, α = 89.93 °, β = 89.66 °, γ = 89.95 °
K ×1 at 0.4765 0.5003 0.0034; neighbours 11 O at 2.56–3.53 Å
K ×1 at 0.5163 0.0024 0.5002; neighbours 10 O at 2.68–3.02 Å
K ×1 at 0.0161 0.0011 0.5018; neighbours 11 O at 2.66–3.52 Å
K ×1 at 0.9768 0.5067 0.0016; neighbours 11 O at 2.57–3.49 Å
Ca ×1 at 0.9935 0.4916 0.4809; neighbours 7 O at 2.29–3.03 Å
Ca ×1 at 0.4928 0.9850 0.9826; neighbours 7 O at 2.34–3.06 Å
Ca ×1 at 0.0707 0.9972 0.0007; neighbours 8 O at 2.31–2.90 Å
Ca ×1 at 0.5712 0.4987 0.4994; neighbours 8 O at 2.30–2.92 Å
Pr ×1 at 0.7639 0.2456 0.7566; neighbours 6 O at 2.26–2.45 Å
Pr ×1 at 0.2622 0.2536 0.2554; neighbours 6 O at 2.25–2.47 Å
>>>

1